Deborah Frockt, the new CEO of the Jewish Family & Career Services, spells a blueprint for advancing the work of the social service agency. (Community photo by Jessica Budnick)
Deborah Frockt didn’t have to start cold as the new CEO of the Jewish Family & Career Services, and she is grateful.
The Louisville native, who spent the last six years at the Jewish Family Service of Seattle (JFS), spent two weeks in December working with outgoing CEO Judy Freundlich Tiell. She also met with the board at that time, presenting her initial thoughts on moving the agency forward.
This month, she has been in meetings – lots of meetings – with her staff, learning the intricacies of the operation she now leads.
“I think the most important thing in any job is to get to know it from the inside out and from the outside in,” Frockt said in an interview with Community – her first since returning to Louisville.
“No matter how much structure you have around something, there’s just a human intelligence that exists when somebody has the job for a very long time,” she added, “so I’m grateful to Judy, and to the board, for how they planned this transition, to make sure I could get that handoff from her.”
Frockt, who formally started in February, brings diverse experience to her new job.
In addition to her time at the JFS – five years as director of marketing & communications, one as annual giving director – she also spent six years as director of advancement at Seattle Jewish Community School.
The Stanford University graduate also has an extensive background in drama, working as literary manager for both the Seattle Children’s Theatre and Actors Theatre of Louisville, but more on that later.
Frockt’s experience is informing her as she fleshes out a four-point plan of ideas – she prefers “impressions,” since they’re still in development – for the future of the JFCS and its service to Louisville:
• Volunteering and engagement: “The JFCS has the potential to be a central address in Louisville for volunteering,” Frockt said. “What I think people – especially people who are in their 20s, 30s and 40s – desire is a hands-on way to get involved. People do want to see their impact.”
Pasted in at this point: numbers from a calculation
=====
Relaxed crystal structure (computed, from a machine-learned potential, ±0.03 eV per atom)

### CdY2S4
Space group Fd-3m (No. 227), 56 atoms in the conventional cell
Cell: a = 11.168 Å
Y ×16; neighbours 6 S at 2.72 Å
Cd ×8; neighbours 4 S at 2.55 Å
S ×32; neighbours 1 Cd at 2.55 Å, 3 Y at 2.72 Å
Volume 174.1 Å³ per formula unit, formation energy -13.75 eV per formula unit
=====
-- end --
• Family strengthening and stability: Long a part of the JFCS mission, Frockt is eyeing new ways to help families in need that are “more expansive, more comprehensive, more holistic.” Those ways will address counseling, case management and skills building. One example is the JFCS’ new family stregthening programs.
• Multigenerational approaches to aging: Aging affects, seniors and the families who care for them, and both groups need assistance, Frockt said. “Louisville is a city that is growing older. There is a silver tsunami across the country, and we are going to be hit by that even more strongly here.”
• Skilled work force development: Louisville lacks skilled labor at every level, Frockt has been told. “That is quite a challenge, but it is also a great opportunity for this agency. We have been in this work for a long time. We have the know-how to do it; we have the track record; we have the relationships. Growing that part of our work is something that is in our plans.”
Not exactly a fifth point, though “interwoven’ into the first four, Frockt said, is the growing number of “new Americans” in Louisville, and the role they play in growing the city.
“The growth in population in Louisville is coming from people who were born in other countries,” she said. “As the Jewish Family & Career Services, we were founded to help Jewish people from other countries become new Americans, and 111 years later that is what we’re continuing to do.”
Frockt said the JFCS is about helping people, and greater Louisville, reach their “full potential.”
“By having skilled working people, by helping them know where their path is, it fills the gaps in the community.”
Frockt doesn’t come from a traditional social worker background – her college degrees were in English and creative writing. She even wrote and published a play for young audiences, The Book of Ruth.
But nonprofit work is changing, she said, and executives are entering the field from all sorts of backgrounds.
“This model of social workers as leaders is still a very valid model that agencies like this often apply,” Frockt said, “but in nonprofits in general, including social work, there are just as many today who did not come from those backgrounds.”
Asked how her background in the theater can be applied to the JFCS, Frockt cited team building.
“A theater is about team; it sounds a little bit corny, but that’s what it is. It’s about bringing people with discreet, diverse skills together in common cause to do something, and that’s what any community leadership role is all about.
“Producing a play is not about everyone saying, ‘ooh look at the dress she’s wearing in that scene,’” she added, “it’s about the dress making sense for the character in service of the story. That’s how I have always thought a team works, how an organization works. It’s about bringing all those pieces together, all the disparate services, toward a common goal.”
A skilled fundraiser, Frockt said she will approach the task by building relationships with supporters, connecting people whose goals and values mesh with the JFCS’.
“It’s not about money, though it may express itself that way, it’s about really do we have a match?” she said. “Is there a true connection here? In my experience, when it reaches the place of mitzvah, feeling meaningful, it’s not a transactional exchange. It feels like something you’re compelled to do.”